/*
## Bond dissociation enthalpies (computed, gas phase, 298.15 K, machine-learned potential, ±1.9 kJ/mol)

### N#Cc1nc(CN)cs1

bond: radicals formed; bond dissociation enthalpy (kJ/mol)
C-C: [C]#N + NCc1cs[c]n1; 534.3
C-H: N#Cc1nc(CN)[c]s1 + [H]; 496.9
C-C: N#Cc1n[c]cs1 + [CH2]N; 419.0
N-H: N#Cc1nc(C[NH])cs1 + [H]; 416.3
C-H: N#Cc1nc([CH]N)cs1 + [H]; 333.9
C-N: [CH2]c1csc(C#N)n1 + [NH2]; 314.9

### C=CC(OC=N)C(C)C

C-H: [CH]=CC(OC=N)C(C)C + [H]; 465.7
C-H: C=[C]C(OC=N)C(C)C + [H]; 455.3
C-H: [CH2]C(C)C(C=C)OC=N + [H]; 426.8
C-H: C=CC(O[C]=N)C(C)C + [H]; 417.6
N-H: C=CC(OC=[N])C(C)C + [H]; 413.2
C-C: [CH]=C + CC(C)[CH]OC=N; 411.6
C-O: C=CC([O])C(C)C + [CH]=N; 410.9
C-H: C=CC(OC=N)[C](C)C + [H]; 404.3
C-C: C=CC([CH]C)OC=N + [CH3]; 369.9
C-H: C=C[C](OC=N)C(C)C + [H]; 358.7
C-C: C=C[CH]OC=N + C[CH]C; 302.4
C-O: C=C[CH]C(C)C + N=C[O]; 284.0

### C=CC(=O)C(=O)CN

C-H: [CH]=CC(=O)C(=O)CN + [H]; 465.2
C-H: C=[C]C(=O)C(=O)CN + [H]; 448.2
N-H: C=CC(=O)C(=O)C[NH] + [H]; 421.3
C-C: [CH]=C + NCC(=O)[C]=O; 397.0
C-N: [CH2]C(=O)C(=O)C=C + [NH2]; 329.7
C-C: C=CC(=O)[C]=O + [CH2]N; 318.8
C-C: C=C[C]=O + NC[C]=O; 302.8
C-H: C=CC(=O)C(=O)[CH]N + [H]; 298.4

### COCC=C(C)OC

C-H: COC[C]=C(C)OC + [H]; 458.2
C-C: CO[C]=CCOC + [CH3]; 425.2
C-O: C[C]=CCOC + C[O]; 415.5
C-H: [CH2]OC(C)=CCOC + [H]; 411.3
C-C: [CH2]OC + [CH]=C(C)OC; 406.7
C-H: [CH2]OCC=C(C)OC + [H]; 402.7
C-H: [CH2]C(=CCOC)OC + [H]; 373.5
C-H: CO[CH]C=C(C)OC + [H]; 352.5
C-O: [CH3] + COC(C)=CC[O]; 350.3
C-O: C[O] + [CH2]C=C(C)OC; 294.5
C-O: COCC=C(C)[O] + [CH3]; 247.4

### CC(C=[N+]=[N-])CCN

C-H: [CH2]C(C=[N+]=[N-])CCN + [H]; 427.5
C-H: CC([CH]CN)C=[N+]=[N-] + [H]; 417.7
N-H: CC(C=[N+]=[N-])CC[NH] + [H]; 416.3
C-H: CC([C]=[N+]=[N-])CCN + [H]; 400.9
C-H: CC(C=[N+]=[N-])C[CH]N + [H]; 384.4
C-N: [CH2]CC(C)C=[N+]=[N-] + [NH2]; 360.6
C-C: C[CH]CCN + [CH]=[N+]=[N-]; 356.1
C-C: [CH2]C(C)C=[N+]=[N-] + [CH2]N; 348.2
C-H: C[C](C=[N+]=[N-])CCN + [H]; 303.3
C-C: C[CH]C=[N+]=[N-] + [CH2]CN; 264.2
C-C: [CH3] + [N-]=[N+]=C[CH]CCN; 264.1

### N#CN1CCC(N)CC1

C-N: [C]#N + NC1CC[N]CC1; 466.2
C-H: N#CN1C[CH]C(N)CC1 + [H]; 424.9
N-H: N#CN1CCC([NH])CC1 + [H]; 423.0
C-H: N#CN1[CH]CC(N)CC1 + [H]; 395.6
C-H: N#CN1CC[C](N)CC1 + [H]; 381.3
C-N: N#CN1CC[CH]CC1 + [NH2]; 362.4

### [O-][N+]#CCO

O-H: [O]CC#[N+][O-] + [H]; 446.7
C-C: [C]#[N+][O-] + [CH2]O; 376.7
C-H: [O-][N+]#C[CH]O + [H]; 347.0
C-O: [CH2]C#[N+][O-] + [OH]; 324.8
*/

Starting at the line with "C-H: CO[CH]C=C(C)OC", write out the rest of the lines further up.

C-H: CO[CH]C=C(C)OC + [H]; 352.5
C-O: [CH3] + COC(C)=CC[O]; 350.3
C-O: C[O] + [CH2]C=C(C)OC; 294.5
C-O: COCC=C(C)[O] + [CH3]; 247.4

### CC(C=[N+]=[N-])CCN

C-H: [CH2]C(C=[N+]=[N-])CCN + [H]; 427.5
C-H: CC([CH]CN)C=[N+]=[N-] + [H]; 417.7
N-H: CC(C=[N+]=[N-])CC[NH] + [H]; 416.3
C-H: CC([C]=[N+]=[N-])CCN + [H]; 400.9
C-H: CC(C=[N+]=[N-])C[CH]N + [H]; 384.4
C-N: [CH2]CC(C)C=[N+]=[N-] + [NH2]; 360.6
C-C: C[CH]CCN + [CH]=[N+]=[N-]; 356.1
C-C: [CH2]C(C)C=[N+]=[N-] + [CH2]N; 348.2
C-H: C[C](C=[N+]=[N-])CCN + [H]; 303.3
C-C: C[CH]C=[N+]=[N-] + [CH2]CN; 264.2
C-C: [CH3] + [N-]=[N+]=C[CH]CCN; 264.1

### N#CN1CCC(N)CC1

C-N: [C]#N + NC1CC[N]CC1; 466.2
C-H: N#CN1C[CH]C(N)CC1 + [H]; 424.9
N-H: N#CN1CCC([NH])CC1 + [H]; 423.0
C-H: N#CN1[CH]CC(N)CC1 + [H]; 395.6
C-H: N#CN1CC[C](N)CC1 + [H]; 381.3
C-N: N#CN1CC[CH]CC1 + [NH2]; 362.4

### [O-][N+]#CCO

O-H: [O]CC#[N+][O-] + [H]; 446.7
C-C: [C]#[N+][O-] + [CH2]O; 376.7
C-H: [O-][N+]#C[CH]O + [H]; 347.0
C-O: [CH2]C#[N+][O-] + [OH]; 324.8

b'(L to R) US Trade Rep. Katherine Tai, Phil BellPresident of the Steel Manufacturers Assn. in Washington DCCongress and trade officials were keeping a very close eye on thehe said, adding that while steel users kept demanding green steel, Mexico transshipment issue. steel producers were demanding people who could make it. Werewatchingthatveryclosely.WeregoingtobeveryWhile many participants at the GSDF saying that supply chains carefulofwhatiscominginthebackdoorofourowncoun- were almost back to normal in terms of activity, inventories, and try.Weneed(Mexico)tobeareliablepartner,hesaid.seasonality, some felt that uncertainties in both the government ButtheUSMCA,onthewhole,hasbeenapositivefactorpolicy and risks therefrom would continue in the second half of forNorthAmericaanditssteelproducers,according2023 as firms start to implement long-term supply chain restruc-toAlanKestenbaum,executivechairmanofStelcoInc. turing plans.The USMCA has been a resounding success, he said. DespiteDisruptions during the pandemic were manifested in shortages some holes, I think it is encouraging companies to come and investand delayed deliveries of a wide array of goods made with steel, millions and millions of dollars in (new North American facilities). includinghomeappliances,televisionsets,furniture,machinery Making a presentation on the Global Economic Outlook, Ryanparts/components, etc. That caused disrupted shipping patterns Sweet, chief U.S. economist at Oxford Economics, said his firmwhich, according to shipping experts, now appear well on the way believed the global economy is likely to tip into a mild recessionto being corrected. late this year or early next year.Some steel industry representatives said they were following the Sweet said the global economy is expected to contract as centralmoves made by the EU and U.S. which are in the process of negoti-banks raise interest rates to fight inflation.Likely,he said, theyllating an agreement on tariffs to be applied on steel and aluminum overcorrect.However, recessions brought on by monetary policybased on the greenhouse gas emissions of production.The Euro-errors tend to be short in duration and limited in severity. In otherpean Commission (EC) has indicated a deal could be completed by words, it would be a condition of high inflation amid low unemploy- October.Asian steel representatives at the GSDF were also curious ment, a case of soft landing.to know to what extent the low water levels in the Panama Canal Decarbonization which did not receive so much attention in thewere restricting ship movements from Asia to the Atlantic basin. past, was discussed at great length at the conference. John Lichten- Philipp Bell, the president of the Steel Manufacturers Associ-stein, the WSDs managing partner, predicted the global emissionsation (SMA) told the American Journal of Transportation that he in the industry in its entirety would decline by 13% between 2019supported the Biden administrations steel policy which was very and 2030. He also expected a significant drop in Chinese produc- helpful to the steel industry.The tariffs, he said, would contribute tion combined with an increase in the share of electric arc furnaceto a level-playing field.I am confident that it (the administrations (EAF) production.policy) is helping strengthen our industry and creating well-paying NucorschiefexecutiveLeonTopalianpointedoutthatorig- steel jobs, he said.inal equipment manufacturers and the automotive industry wereSeparately,steelexecutivesmetattheannualconferenceof emphatically demanding a cleaner product.members of the SMA, and the Metals Service Center Institute held Topalian emphasized that green steel products were an import- under the slogan Building the World Together in Washington.Pol-ant part of the companys product portfolio.Green steel, he added,iticians, including the U.S. Trade Representative Katherine Tai, also was becoming incredibly important, especially for the automotiveattended the event; in her address, Tai outlined to the audience, who and higher-end manufacturers.(Those) segments are demandingincluded top steel executives, the principles that guide her while cleaner and cleaner steels and wanting a true net-zero product. negotiating trade deals like the Global Arrangement on Steel and TopalianremindedofNucorsgreensteelofferingEconia,Aluminium. Tai, who was introduced to the audience by the Nucor launched in 2021; it delivered its first Econia coil to General Motorschairman/president Leon Topalian, sat down for an exchange of in 2022, with the company now expecting to deliver more than 1views with SMA President Bell.million tons in the next 12 months.Demand for it was growing, Back to Contents THE UNCONTAINED 35'